red light kisses, red velvet cupcakes, the signature of the artist, my car on a lonely highway, silver teardrops, tapes, typewriters, memories, metacognition, metaphysics, hypothetical constructs, operational definitions, 45 rpm's, trains, train tracks, the divine, red wine (especially petite sirah and pinot noir), jogging, clouds, constellations, blueberries, bubbly beverages, beer (Bass, Guinness), poetry, prophecies, Polaroid pictures, passion, sunshine, shadows, saints, sinners, reflections, kindness, el arte, film, fruit, tofu and broccoli, squids, being underwater, underwater noises, the ocean in general, biogentic influences on behavior, psychosocial theories of human development, learning, language, luscious lips, parking lots, parked cars, magical music that makes me cry, vinyl recordings of the aforementioned music, airports, bus stops/stations, creations, photography (primarily of the black and white traditional methodology...naughty ones are good too), adventures, travel, dive bars, chocolate bars (usually dark...Dove is good), dirty deeds, Mexican food, Asian cuisine, psychology, philanthropy, sociometric status, death and dying, egalitarian views of gender roles, socioemotional selectivity theory, programmed theories of aging, damage theories of aging, caloric restriction, actively seeking a cloister, cannolis, dreaming in color, tickle fights, blowing bubbles (but not while biking backwards), altruism, origins of human behavior, Grecian muses, odes to the west wind, pretending I'm a little tea cup, sprinkles on doughnuts, tap dancing donkeys, jellybeans, swashbuckling, hanky panky, cartwheels in the green green grass, frothy beverages poured down my pants whilst doing the hula dance, ants in my pants, pudding in my pants, fresh vegetables in my pants, anything in my pants, putting my pants on inside out, not wearing pants, i hate shorts, carpetbagging, teetotaling, frolicking, eating goat cheese, self loathing, licking things, self loathing, playing nicely with my friends, self loathing, pickling things, and chess...oh, "How the world is made for each of us!"
"all the martyrs with better ways to stop the world decay"
"If music be the food of love, play on." ,
<<<
Relaxed crystal structures (calculated, from a machine-learned potential, ±5 kJ/mol per atom)

### SrGe
Space group Cmcm (No. 63), 8 atoms in the conventional cell
Cell: a = 4.800 Å, b = 11.324 Å, c = 4.160 Å
Sr ×4; neighbours 7 Ge at 3.26–3.37 Å, 10 Sr at 3.74–4.80 Å
Ge ×4; neighbours 2 Ge at 2.64 Å, 7 Sr at 3.26–3.37 Å
Volume 56.5 Å³ per formula unit, formation energy -131 kJ/mol

### TiVO4
Space group P1 (No. 1), 24 atoms in the conventional cell
Cell: a = 5.395 Å, b = 7.511 Å, c = 7.633 Å, α = 104.25 °, β = 101.55 °, γ = 110.41 °
Ti ×1; neighbours 6 O at 1.89–2.13 Å
Ti ×1; neighbours 6 O at 1.86–2.10 Å
Ti ×1; neighbours 6 O at 1.88–2.14 Å
Ti ×1; neighbours 6 O at 1.87–2.16 Å
V ×1; neighbours 6 O at 1.72–2.08 Å
V ×1; neighbours 6 O at 1.74–2.04 Å
V ×1; neighbours 6 O at 1.76–2.06 Å
V ×1; neighbours 6 O at 1.73–2.05 Å
O ×1; neighbours 2 V at 1.74–2.08 Å, 1 Ti at 2.13 Å
O ×1; neighbours 2 V at 1.89–1.95 Å, 1 Ti at 1.90 Å
O ×1; neighbours 2 V at 1.72–2.01 Å, 1 Ti at 2.14 Å
O ×1; neighbours 1 Ti at 1.87 Å, 2 V at 1.95–2.02 Å
O ×1; neighbours 1 Ti at 1.89 Å, 2 V at 1.92–2.00 Å
O ×1; neighbours 2 V at 1.76–2.00 Å, 1 Ti at 2.10 Å
O ×1; neighbours 1 Ti at 1.88 Å, 2 V at 1.92–2.00 Å
O ×1; neighbours 2 V at 1.73–2.01 Å, 1 Ti at 2.16 Å
O ×1; neighbours 2 Ti at 1.88 Å, 1 V at 2.04 Å
O ×1; neighbours 1 V at 1.89 Å, 2 Ti at 1.94–1.99 Å
O ×1; neighbours 2 Ti at 1.88–1.93 Å, 1 V at 2.01 Å
O ×1; neighbours 1 V at 1.88 Å, 2 Ti at 1.96 Å
O ×1; neighbours 1 V at 1.88 Å, 2 Ti at 1.96–1.97 Å
O ×1; neighbours 2 Ti at 1.88 Å, 1 V at 2.05 Å
O ×1; neighbours 1 V at 1.87 Å, 2 Ti at 1.95–1.98 Å
O ×1; neighbours 2 Ti at 1.86–1.89 Å, 1 V at 2.06 Å
Volume 66.7 Å³ per formula unit, formation energy -1650 kJ/mol

### YBiSn2O7
Space group Imma (No. 74), 44 atoms in the conventional cell
Cell: a = 7.351 Å, b = 7.412 Å, c = 10.460 Å
Y ×4; neighbours 8 O at 2.22–2.54 Å
Sn ×4; neighbours 6 O at 2.04 Å
Sn ×4; neighbours 6 O at 2.05 Å
Bi ×4; neighbours 8 O at 2.31–2.56 Å
O ×4; neighbours 2 Y at 2.22 Å, 2 Bi at 2.31 Å
O ×4; neighbours 2 Sn at 2.05 Å, 2 Bi at 2.54 Å
O ×4; neighbours 2 Sn at 2.04 Å, 2 Y at 2.54 Å
O ×16; neighbours 2 Sn at 2.05 Å, 1 Y at 2.49 Å, 1 Bi at 2.56 Å
Volume 142.5 Å³ per formula unit, formation energy -2442 kJ/mol

### KTm2Cl7
Space group P2_1/c (No. 14), 40 atoms in the conventional cell
Cell: a = 6.802 Å, b = 12.429 Å, c = 12.521 Å, β = 90.07 °
K ×4; neighbours 10 Cl at 3.16–3.86 Å
Tm ×4; neighbours 7 Cl at 2.64–2.73 Å
Tm ×4; neighbours 7 Cl at 2.63–2.69 Å
Cl ×4; neighbours 2 Tm at 2.67 Å, 2 K at 3.26–3.61 Å
Cl ×4; neighbours 2 Tm at 2.69–2.73 Å, 2 K at 3.27–3.74 Å
Cl ×4; neighbours 2 Tm at 2.65–2.66 Å, 1 K at 3.64 Å
Cl ×4; neighbours 2 Tm at 2.65 Å, 1 K at 3.32 Å
Cl ×4; neighbours 2 Tm at 2.64–2.69 Å, 1 K at 3.16 Å
Cl ×4; neighbours 2 Tm at 2.68 Å, 2 K at 3.23–3.86 Å
Cl ×4; neighbours 2 Tm at 2.63–2.69 Å, 1 K at 3.17 Å
Volume 264.7 Å³ per formula unit, formation energy -2483 kJ/mol

### Mg2RhCu
Space group Cm (No. 8), 8 atoms in the conventional cell
Cell: a = 9.542 Å, b = 3.091 Å, c = 4.366 Å, β = 109.70 °
Mg ×2; neighbours 4 Rh at 2.68 Å, 3 Cu at 2.72–2.78 Å, 6 Mg at 2.95–3.09 Å
Mg ×2; neighbours 4 Cu at 2.68 Å, 3 Rh at 2.69–2.79 Å, 6 Mg at 2.95–3.09 Å
Cu ×2; neighbours 4 Rh at 2.63–3.28 Å, 7 Mg at 2.68–2.78 Å, 2 Cu at 3.09 Å
Rh ×2; neighbours 4 Cu at 2.63–3.28 Å, 7 Mg at 2.68–2.79 Å, 2 Rh at 3.09 Å
Volume 60.6 Å³ per formula unit, formation energy -93 kJ/mol

### BaCaHfNbO6
Space group F-43m (No. 216), 40 atoms in the conventional cell
>>>
is hysterical laughter of people.
As opposed to casually mentioning books I have and do enjoy, I shall instead mention authors that stimulate me intellectually and sexually and effectually and contextually. They are as follows: Oscar Wilde, Hart Crane, D. H. Lawrence, F. Scott Fitzgerald, Pablo Neruda, Anne Sexton, Percy Bysshe Shelley, Lord Byron, P. G. Wodehouse, Dorothy Allison, Dylan Thomas, Sandor Marai, John Gardner, David Rice, Dagoberto Gilb, Sandra Cisneros, Elizabeth Browning, Sylvia Plath, John Keats, John Rechy, Arthur Miller, William Carlos Williams, William Blake, Allen Ginsberg, Thomas Hardy, J. D. Salinger, the motherfuckin' saga continues....
Yolanda Mania, Richard Avedon, David Attenborough, Man Ray, Edward Weston, Tina Modotti, W. Sickert, Vygotsky, various strangers, St. Julian, St. Francis, and